Terraform Labs (TFL), the company behind the Terra blockchain, has announced a crucial step in its Chapter 11 bankruptcy proceedings: a deadline for filing crypto loss claims. This move could have significant implications for the recovery of LUNA, LUNC (Terra Luna Classic), and USTC (TerraUSD Classic) prices, although short-term market pressures remain.

Loss Claims and Potential Recovery

The announcement details a process for individuals and entities to file claims for crypto losses incurred due to the collapse of the Terra ecosystem earlier this year. This plan, while not a guarantee of complete recovery, suggests Terra’s commitment to making creditors “whole” over time. The deadline for filing these initial claims, specifically for Chapter 11 voting purposes, is August 21, 2024, at 5:00 PM ET.

Those who fail to meet this deadline won’t be considered creditors for voting on the debtors’ plan. However, their claims for potential allowances or distributions will be addressed separately within the Chapter 11 framework.

This development has ignited bullish sentiment surrounding LUNA, LUNC, and USTC. The hope is that by addressing these crypto losses, Terra can rebuild trust and potentially see a price increase across its ecosystem tokens.

Next comes a table of results. The page continues afterwards.
<<<
**Reaction enthalpies from bond strengths, calculated (gas phase, 298.15 K, bond dissociation enthalpies in kJ/mol, machine-learned potential, ±3 kJ/mol)**

O=S(=O)(NCc1ccccc1)c1cccc(Cl)c1 + C → Cc1cccc(S(=O)(=O)NCc2ccccc2)c1 + Cl; broken C-Cl in O=S(=O)(NCc1ccccc1)c1cccc(Cl)c1 407, C-H in C 438; formed C-C in Cc1cccc(S(=O)(=O)NCc2ccccc2)c1 437, Cl-H in Cl 431; ΔH 845 - 868 = -23 kJ/mol


Conformers, calculated (isolated molecules, atoms numbered as in the SMILES, hydrogens last, from a machine-learned potential, ±0.1 kcal/mol)

O=C(Nc1csnn1)[C@H]1OCCCS[C@H]2CCC[C@@H]21

conformer: shape | energy above the lowest (kcal/mol)
- 1: O1-C2-N3-C4 0°; C2-N3-C4-C5 2°; O1-C2-C9-O10 162° | 0.00
- 2: O1-C2-N3-C4 0°; C2-N3-C4-C5 3°; O1-C2-C9-O10 164° | 0.03
- 3: O1-C2-N3-C4 -1°; C2-N3-C4-C5 4°; O1-C2-C9-O10 166° | 0.19
- 4: O1-C2-N3-C4 0°; C2-N3-C4-C5 3°; O1-C2-C9-O10 169° | 0.30
- 5: O1-C2-N3-C4 -1°; C2-N3-C4-C5 2°; O1-C2-C9-O10 163° | 1.69

O=C(Nc1csnn1)[C@H]1OCCCS[C@@H]2CCC[C@H]21

- 1: O1-C2-N3-C4 0°; C2-N3-C4-C5 1°; O1-C2-C9-O10 174° | 0.00
- 2: O1-C2-N3-C4 -1°; C2-N3-C4-C5 5°; O1-C2-C9-O10 163° | 1.46
- 3: O1-C2-N3-C4 0°; C2-N3-C4-C5 0°; O1-C2-C9-O10 157° | 2.15
- 4: O1-C2-N3-C4 1°; C2-N3-C4-C5 -1°; O1-C2-C9-O10 178° | 2.83
- 5: O1-C2-N3-C4 2°; C2-N3-C4-C5 -3°; O1-C2-C9-O10 -147° | 2.96

C[Si](C)(CNO)[C@H](Sc1ccnnn1)c1n[nH]nc1C(F)(F)F

- 1: C1-Si2-C4-N5 145°; Si2-C4-N5-O6 172°; C4-N5-O6-H33 122°; C1-Si2-C7-S8 -73°; Si2-C7-S8-C9 113° | 0.00
- 2: C1-Si2-C4-N5 -51°; Si2-C4-N5-O6 178°; C4-N5-O6-H33 125°; C1-Si2-C7-S8 176°; Si2-C7-S8-C9 164° | 0.06
- 3: C1-Si2-C4-N5 -48°; Si2-C4-N5-O6 178°; C4-N5-O6-H33 124°; C1-Si2-C7-S8 -61°; Si2-C7-S8-C9 102° | 0.40
- 4: C1-Si2-C4-N5 -52°; Si2-C4-N5-O6 177°; C4-N5-O6-H33 123°; C1-Si2-C7-S8 58°; Si2-C7-S8-C9 103° | 0.65
- 5: C1-Si2-C4-N5 -159°; Si2-C4-N5-O6 -170°; C4-N5-O6-H33 -123°; C1-Si2-C7-S8 -178°; Si2-C7-S8-C9 102° | 0.73

CSc1snnc1/C=C/C=N/O

- 1: C1-S2-C3-S4 2°; N6-C7-C8-C9 2°; C8-C9-C10-N11 -179°; C10-N11-O12-H19 180° | 0.00
- 2: C1-S2-C3-S4 98°; N6-C7-C8-C9 -4°; C8-C9-C10-N11 180°; C10-N11-O12-H19 -179° | 0.74
- 3: C1-S2-C3-S4 -88°; N6-C7-C8-C9 3°; C8-C9-C10-N11 -180°; C10-N11-O12-H19 180° | 0.78
- 4: C1-S2-C3-S4 -71°; N6-C7-C8-C9 0°; C8-C9-C10-N11 -179°; C10-N11-O12-H19 -180° | 0.83
- 5: C1-S2-C3-S4 -112°; N6-C7-C8-C9 -169°; C8-C9-C10-N11 179°; C10-N11-O12-H19 -179° | 1.52


# Conformers, computed (isolated molecules, atoms numbered as in the SMILES, hydrogens last, ±0.1 kcal/mol)

## Br[C@H]1O[C@@H]1Cc1ccccc1

conformer: shape, energy above the lowest (kcal/mol)
- 1: O3-C4-C5-C6 79°; C4-C5-C6-C7 107°, 0.00
- 2: O3-C4-C5-C6 -164°; C4-C5-C6-C7 -84°, 0.07

## Br[C@H]1O[C@H]1Oc1ccccc1

- 1: O3-C4-O5-C6 -86°; C4-O5-C6-C7 22°, 0.00
- 2: O3-C4-O5-C6 166°; C4-O5-C6-C7 166°, 1.51

## Br[C@H]1O[C@@H]1Oc1ccccc1

- 1: O3-C4-O5-C6 88°; C4-O5-C6-C7 -22°, 0.00
- 2: O3-C4-O5-C6 -163°; C4-O5-C6-C7 13°, 1.45

## C#C[C@H]1O[C@@H]1B(O)O

- 1: O4-C5-B6-O7 -7°; C5-B6-O7-H12 5°; C5-B6-O8-H13 180°; hydrogen bond O7-H···O4 2.27 Å, 0.00
- 2: O4-C5-B6-O7 -6°; C5-B6-O7-H12 5°; C5-B6-O8-H13 -1°; hydrogen bond O7-H···O4 2.26 Å, 2.29
- 3: O4-C5-B6-O7 149°; C5-B6-O7-H12 178°; C5-B6-O8-H13 180°, 5.59

## C#C[C@H]1O[C@H]1C(=O)OC

- 1: O4-C5-C6-O7 -174°; C5-C6-O8-C9 177°, 0.00
- 2: O4-C5-C6-O7 11°; C5-C6-O8-C9 -179°, 0.25
- 3: O4-C5-C6-O7 171°; C5-C6-O8-C9 -10°, 7.72
- 4: O4-C5-C6-O7 -17°; C5-C6-O8-C9 -11°, 8.43

## C#C[C@H]1O[C@@H]1C(C)C

- 1: O4-C5-C6-C7 -163°, 0.00
- 2: O4-C5-C6-C7 -169°, 0.68
- 3: O4-C5-C6-C7 -51°, 0.75
>>>
The page goes on here.

Additional Measures for Revival

Beyond the claims process, TFL has outlined other measures aimed at reviving the Terra ecosystem. These include reopening the shuttle bridge, which allows for the redemption of wrapped assets on Terra Classic. Additionally, token burns from TFL and Luna Foundation Guard (LFG) wallets are planned, potentially reducing supply and influencing price.

Market Realities and Short-Term Fluctuations

Despite the positive outlook, it’s important to acknowledge the current market pressures. While trading volume for LUNA has increased, indicating renewed interest, its price has dipped slightly in the last 24 hours. LUNC and USTC have also experienced minor price drops.

These short-term fluctuations might not necessarily contradict the long-term potential for recovery. The crypto market is notoriously volatile, and external factors can influence asset prices significantly.

Looking Ahead: A Cautious Optimism

The introduction of a crypto loss claims process and additional revitalization efforts by TFL offer a glimmer of hope for the Terra ecosystem. While the road to recovery will likely be long, these developments provide a framework for addressing investor concerns and potentially restoring value to LUNA, LUNC, and USTC.

However, navigating the crypto market demands a cautious approach. Investors should be aware of short-term price movements and conduct thorough research before making any investment decisions.

By Alex Wheeler

Alex is a lead writer at AltcoinsAnalysis, bringing the audience all leading developments in the blockchain industry and the latest trends in the cryptocurrency market.